There are times when that is really what you need most.
Category: Action
Your Last Time
There is always a last time. We just don’t always know when it will be.
Times you’ll know it’s your last time can be your last day sitting at your desk at school, the last time you you drive a car before you sell it and your last day working for a company.
Although sometimes you won’t know it’s the last time while it is happening. Your last goodbye to a friend, the last time you speak with one of your parents or the last time you wake up in your bed.
Appreciate every day and every encounter. Give heartfelt goodbyes, as one will inevitably be the last.
Push Yourself
When you exercise, push yourself. Go at it harder than you want to. Go to the edge of pain. Get out of your comfort zone. Sweat.
Same with work and studying. Also with admin and in business. Push yourself harder than you currently do. You can do more. You’re just being a little reticent, reserved or lazy.
Let’s go!
Jump Fast
When an opportunity looks good, jump fast. Moving quickly can make all the difference.
Do your due diligence, but do it quickly. Work with your gut feeling but have data that backs it up reasonably well.
Dream, Research, Plan, Execute.
Use this four step process to reach your exciting dreams. These are the very basic steps.
It does take some effort to think things through and to write it all down. The writing helps you hone in on the specific detail.
Take 60 minutes every month and review this plan. You should add new dreams to it then too.
Go on! Dream a little.
Be Busy
Be busy but on the right things.
Comedy Clubs
-- a table of results --
/*
Crystal structures (calculated, ±3 kJ/mol per atom)

MgCu2Se2O8
Space group P1 (No. 1), 13 atoms in the conventional cell
Cell: a = 5.323 Å, b = 5.342 Å, c = 6.668 Å, α = 85.05 °, β = 71.47 °, γ = 70.67 °
Mg ×1 at 0.2875 0.7307 0.7974; neighbours 5 O at 1.99–2.16 Å
Cu ×1 at 0.8377 0.1691 0.1640; neighbours 5 O at 2.07–2.22 Å
Cu ×1 at 0.0869 0.4310 0.4638; neighbours 3 O at 1.93–2.31 Å
Se ×1 at 0.4363 0.7842 0.2499; neighbours 4 O at 1.62–1.68 Å
Se ×1 at 0.6959 0.1108 0.7114; neighbours 4 O at 1.63–1.64 Å
O ×1 at 0.2843 0.6686 0.4833; neighbours 1 Se at 1.68 Å, 1 Cu at 1.93 Å, 1 Mg at 2.16 Å
O ×1 at 0.8452 0.2229 0.4837; neighbours 1 Se at 1.64 Å, 2 Cu at 1.93–2.19 Å
O ×1 at 0.6183 0.8529 0.6727; neighbours 1 Se at 1.63 Å, 1 Mg at 1.99 Å
O ×1 at 0.4572 0.0709 0.2916; neighbours 1 Se at 1.63 Å, 2 Cu at 2.15–2.31 Å
O ×1 at 0.7422 0.5754 0.1342; neighbours 1 Se at 1.62 Å, 1 Cu at 2.07 Å
O ×1 at 0.4160 0.3413 0.8429; neighbours 1 Se at 1.63 Å, 1 Mg at 1.99 Å
O ×1 at 0.9195 0.0212 0.8469; neighbours 1 Se at 1.64 Å, 1 Mg at 2.00 Å, 1 Cu at 2.18 Å
O ×1 at 0.2229 0.8211 0.1084; neighbours 1 Se at 1.65 Å, 1 Mg at 2.06 Å, 1 Cu at 2.22 Å
Volume 169.6 Å³ per formula unit, formation energy -1411 kJ/mol

---

MgCu2Se2O8
Space group Amm2 (No. 38), 26 atoms in the conventional cell
Cell: a = 6.372 Å, b = 6.503 Å, c = 8.185 Å
Mg ×2 at 0.0000 0.5000 0.1776; neighbours 4 O at 1.97–2.07 Å
Cu ×4 at 0.7164 0.5000 0.5064; neighbours 4 O at 1.95–2.35 Å
Se ×2 at 0.5000 0.5000 0.1401; neighbours 4 O at 1.61–1.68 Å
Se ×2 at 0.0000 0.5000 0.8451; neighbours 4 O at 1.62–1.67 Å
O ×4 at 0.2889 0.5000 0.2636; neighbours 1 Se at 1.68 Å, 1 Mg at 1.97 Å, 1 Cu at 1.99 Å
O ×4 at 0.2135 0.5000 0.7378; neighbours 1 Se at 1.62 Å, 1 Cu at 1.95 Å
O ×4 at 0.0000 0.3051 0.9770; neighbours 1 Se at 1.67 Å, 1 Mg at 2.07 Å
O ×4 at 0.5000 0.7087 0.0338; neighbours 1 Se at 1.61 Å, 2 Cu at 2.35 Å
Volume 169.6 Å³ per formula unit, formation energy -1274 kJ/mol

---

TlMgCu2Se2O10
Space group P1 (No. 1), 16 atoms in the conventional cell
Cell: a = 5.900 Å, b = 5.981 Å, c = 7.519 Å, α = 100.88 °, β = 103.94 °, γ = 115.90 °
Mg ×1 at 0.4047 0.4369 0.8338; neighbours 5 O at 1.92–2.28 Å
Tl ×1 at 0.9570 0.4907 0.4631; neighbours 7 O at 2.61–3.10 Å
Cu ×1 at 0.4938 0.9921 0.9913; neighbours 4 O at 1.80–1.89 Å
Cu ×1 at 1.0000 0.4999 0.0019; neighbours 4 O at 1.87–2.05 Å
Se ×1 at 0.2019 0.0847 0.2850; neighbours 4 O at 1.63–1.67 Å
Se ×1 at 0.8008 0.9063 0.7045; neighbours 4 O at 1.60–1.70 Å
O ×1 at 0.0093 0.1845 0.1758; neighbours 1 Se at 1.63 Å, 1 Tl at 2.73 Å
O ×1 at 0.9825 0.7931 0.8094; neighbours 1 Se at 1.63 Å, 1 Tl at 2.81 Å
O ×1 at 0.3284 0.2272 0.5206; neighbours 1 Se at 1.63 Å, 1 Mg at 2.28 Å
O ×1 at 0.6798 0.7918 0.4716; neighbours 1 Se at 1.60 Å, 1 Tl at 2.92 Å
O ×1 at 0.0314 0.7629 0.2278; neighbours 1 Se at 1.64 Å, 1 Cu at 1.99 Å, 1 Tl at 2.61 Å
O ×1 at 0.4657 0.1690 0.2122; neighbours 1 Se at 1.67 Å, 1 Cu at 1.88 Å, 1 Tl at 2.61 Å
O ×1 at 0.9929 0.2324 0.7825; neighbours 1 Se at 1.66 Å, 1 Cu at 2.05 Å, 1 Mg at 2.08 Å, 1 Tl at 3.10 Å
O ×1 at 0.5352 0.8049 0.7800; neighbours 1 Se at 1.70 Å, 1 Cu at 1.89 Å, 1 Mg at 2.15 Å, 1 Tl at 3.10 Å
O ×1 at 0.3663 0.6809 0.0339; neighbours 2 Cu at 1.80–1.87 Å, 1 Mg at 2.02 Å
O ×1 at 0.6247 0.2970 0.9351; neighbours 2 Cu at 1.82–1.87 Å, 1 Mg at 1.92 Å
Volume 218.1 Å³ per formula unit, formation energy -1569 kJ/mol

---

MgCuSi2O6
Space group P-1 (No. 2), 20 atoms in the conventional cell
*/
A fantastic invention. We have one on our doorstep and don’t go as often as we could.
If you’ve not been to one, or not been to one in a while, book yourself some tickets for sometime in the next 8 weeks.
Get some friends to come along (great idea!). Or you can even go on your own. You’ll laugh with the crowd and you won’t have to buy a round of drinks, which helps if you’re on a tighter budget.
Book them today so you have something fun to look forward to. Then go and have a wonderful time!
Find opportunities to laugh. It’s very good for you.
Get to a comedy club, watch something on tv, spend time with someone with a great sense of humour or think about things that make you chuckle.
Laughter is great medicine. Enjoy!
Write Down Your Dreams
Get creative. Remember your childhood dreams. Think of new dreams. Write all of these down.
Get them in some sort of priority order. Perhaps start with the easiest to achieve. Then the least expensive to most expensive. You definitely want a list of things that are to do before I am unable to.
Start mapping these dreams out on a calendar. Things you’ll do this year go on there now and the rest get years and months written next to each item.
Get these dropped into your life. Then work like heck to make each one happen.
Pasted in at this point: a table of results
<<<
## Relaxed crystal structures (calculated, from a machine-learned potential, ±0.05 eV per atom)

Tl2SeO4
Space group Pnma (No. 62), 28 atoms in the conventional cell
Cell: a = 7.882 Å, b = 5.794 Å, c = 11.289 Å
Tl ×4 at 0.6816 0.7500 0.4089
Tl ×4 at 0.4685 0.7500 0.7727
Se ×4 at 0.7170 0.7500 0.0715
O ×4 at 0.5237 0.7500 0.1248
O ×4 at 0.7181 0.7500 0.9256
O ×8 at 0.1830 0.4842 0.8844
Volume 128.9 Å³ per formula unit, formation energy -6.43 eV per formula unit

NaLiH10B2N2
Space group Pca2_1 (No. 29), 64 atoms in the conventional cell
Cell: a = 14.226 Å, b = 7.031 Å, c = 5.267 Å
Na ×4 at 0.8313 0.2074 0.4288
Li ×4 at 0.8243 0.6934 0.0703
B ×4 at 0.6589 0.8238 0.0416
B ×4 at 0.8600 0.3487 0.9430
H ×4 at 0.5386 0.7369 0.2591
H ×4 at 0.5803 0.9390 0.3468
H ×4 at 0.7291 0.9198 0.0854
H ×4 at 0.6854 0.6653 0.9713
H ×4 at 0.6180 0.8967 0.8581
H ×4 at 0.9912 0.2437 0.7975
H ×4 at 0.9619 0.4440 0.6717
H ×4 at 0.7927 0.4362 0.8550
H ×4 at 0.8312 0.1915 0.0111
H ×4 at 0.8859 0.4353 0.1366
N ×4 at 0.5999 0.8075 0.2869
N ×4 at 0.9350 0.3198 0.7369
Volume 131.7 Å³ per formula unit, formation energy -6.47 eV per formula unit

CdAl2Se4
Space group Fd-3m (No. 227), 56 atoms in the conventional cell, origin choice 2
Cell: a = 10.763 Å
Al ×16 at 0.7500 0.2500 0.0000
Cd ×8 at 0.8750 0.3750 0.3750
Se ×32 at 0.7634 0.4866 0.9866
Volume 155.9 Å³ per formula unit, formation energy -6.79 eV per formula unit
Same arrangement of atoms: Li2ZnCl4, CrGa2S4, SrSc2O4, ZnIn2Se4

K2Co2Fe2C12N12O
Space group P2/m (No. 10), 31 atoms in the conventional cell
Cell: a = 7.046 Å, b = 6.929 Å, c = 9.881 Å, β = 90.09 °
K ×2 at 0.9975 0.0000 0.2751
Fe ×1 at 0.0000 0.5000 0.0000
Fe ×1 at 0.5000 0.0000 0.5000
Co ×1 at 0.0000 0.5000 0.5000
Co ×1 at 0.5000 0.0000 0.0000
C ×4 at 0.8056 0.6895 0.0011
C ×4 at 0.3099 0.8071 0.5010
C ×2 at 0.0002 0.5000 0.8096
C ×2 at 0.5002 0.0000 0.6934
N ×4 at 0.3127 0.1928 0.0012
N ×4 at 0.8133 0.3058 0.5012
N ×2 at 0.0006 0.5000 0.6917
N ×2 at 0.4997 0.0000 0.8111
O ×1 at 0.0000 0.0000 0.0000
Volume 482.4 Å³ per formula unit, formation energy 5.66 eV per formula unit

CaSm4H4O8
Space group Pm (No. 6), 17 atoms in the conventional cell
Cell: a = 5.704 Å, b = 3.614 Å, c = 10.818 Å, β = 96.38 °
Ca ×1 at 0.4545 0.0000 0.9687
Sm ×1 at 0.8874 0.0000 0.8251
Sm ×1 at 0.6096 0.0000 0.3549
Sm ×1 at 0.3871 0.5000 0.6381
Sm ×1 at 0.1045 0.5000 0.1682
H ×1 at 0.8423 0.0000 0.5919
H ×1 at 0.7384 0.0000 0.1287
H ×1 at 0.2825 0.5000 0.8699
H ×1 at 0.1559 0.5000 0.4016
O ×1 at 0.8423 0.0000 0.0635
O ×1 at 0.8340 0.5000 0.3269
O ×1 at 0.5813 0.5000 0.8362
O ×1 at 0.6703 0.0000 0.5891
O ×1 at 0.3296 0.5000 0.4107
O ×1 at 0.3875 0.0000 0.1693
O ×1 at 0.1760 0.0000 0.6789
O ×1 at 0.1669 0.5000 0.9307
Volume 221.6 Å³ per formula unit, formation energy -43.51 eV per formula unit

YFeO3
Space group P6_3cm (No. 185), 30 atoms in the conventional cell
Cell: a = 6.049 Å, c = 11.673 Å
Y ×4 at 0.3333 0.6667 0.7341
Y ×2 at 0.0000 0.0000 0.2761
Fe ×6 at 0.0000 0.3341 0.0011
O ×4 at 0.3333 0.6667 0.5190
O ×2 at 0.0000 0.0000 0.4793
O ×6 at 0.0000 0.6404 0.3384
O ×6 at 0.0000 0.6933 0.6650
Volume 61.7 Å³ per formula unit, formation energy -14.38 eV per formula unit
Same arrangement of atoms: TmFeO3, EuInO3, TmGaO3, DyGaO3

Mg23Ce6As
Space group Fm-3m (No. 225), 120 atoms in the conventional cell
Cell: a = 14.481 Å
Ce ×24 at 0.0000 0.0000 0.2954
Mg ×32 at 0.6704 0.6704 0.3296
Mg ×32 at 0.8783 0.8783 0.1217
Mg ×24 at 0.7500 0.2500 0.0000
Mg ×4 at 0.0000 0.0000 0.0000
>>>
Just over 5 years ago I started writing a daily blog. I set out to work every day for one year. I wasn’t sure I’d get through three months.
But I set it in my head that every day I just had to do this one thing. Some have been long and some have been short. Regardless, I have always done one. Every. Single. Day. More than 1,830 days and therefore 1,830+ blog posts.
Whoosh. Five years can go by just like that.
Now, a few more plans are hatching for these next five years. And they’ve started…